[Given]
# Crystal structure (computed, ±0.03 eV per atom)

### BaVClO3
Space group Pnma (No. 62), 24 atoms in the conventional cell
Cell: a = 10.392 Å, b = 5.263 Å, c = 7.304 Å
Ba ×4 at 0.3043 0.7500 0.0990
V ×4 at 0.5430 0.2500 0.4514
Cl ×4 at 0.1044 0.7500 0.4256
O ×8 at 0.0957 0.9922 0.9058
O ×4 at 0.8569 0.7500 0.7820
Volume 99.9 Å³ per formula unit, formation energy -16.94 eV per formula unit

---

# Crystal structures (±0.05 eV/atom)

SrLa2Mn3O9
Space group C2/m (No. 12), 60 atoms in the conventional cell
Cell: a = 9.441 Å, b = 5.440 Å, c = 13.395 Å, β = 90.68 °
Sr ×4 at 0.5026 0.5000 0.2508
La ×4 at 0.8306 0.5000 0.9158
La ×4 at 0.6644 0.0000 0.5854
Mn ×2 at 0.5000 0.5000 0.5000
Mn ×4 at 0.8339 0.5000 0.1676
Mn ×4 at 0.6670 0.0000 0.3327
Mn ×2 at 0.0000 0.0000 0.0000
O ×4 at 0.9810 0.5000 0.7683
O ×4 at 0.8143 0.0000 0.4361
O ×4 at 0.6529 0.5000 0.0974
O ×8 at 0.7320 0.2484 0.7403
O ×8 at 0.5657 0.7544 0.4107
O ×8 at 0.8977 0.7477 0.0720
Volume 172.0 Å³ per formula unit, formation energy -2.874 eV/atom

FeZrN2
Space group Pnma (No. 62), 16 atoms in the conventional cell
Cell: a = 6.289 Å, b = 4.444 Å, c = 7.247 Å
Zr ×4 at 0.1008 0.7500 0.1296
Fe ×4 at 0.0778 0.7500 0.6245
N ×4 at 0.0799 0.2500 0.1190
N ×4 at 0.0685 0.2500 0.6237
Volume 50.6 Å³ per formula unit, formation energy -0.888 eV/atom

Nd4Rh4Ge3
Space group C2/c (No. 15), 44 atoms in the conventional cell
Cell: a = 20.972 Å, b = 5.637 Å, c = 7.898 Å, β = 110.12 °
Nd ×8 at 0.3293 0.8834 0.1000
Nd ×8 at 0.0664 0.8513 0.1680
Ge ×4 at 0.5000 0.1472 0.7500
Ge ×8 at 0.1712 0.1196 0.0582
Rh ×8 at 0.4378 0.8644 0.4813
Rh ×8 at 0.2210 0.8487 0.3149
Volume 219.2 Å³ per formula unit, formation energy -0.960 eV/atom

Nb2CAs
Space group P6_3/mmc (No. 194), 8 atoms in the conventional cell
Cell: a = 3.314 Å, c = 11.888 Å
Nb ×4 at 0.3333 0.6667 0.4049
As ×2 at 0.6667 0.3333 0.2500
C ×2 at 0.0000 0.0000 0.5000
Volume 56.5 Å³ per formula unit, formation energy -0.782 eV/atom

Mg14NbC
Space group P1 (No. 1), 16 atoms in the conventional cell
Cell: a = 6.134 Å, b = 6.188 Å, c = 9.369 Å, α = 89.19 °, β = 89.47 °, γ = 75.59 °
Mg ×1 at 0.1838 0.1158 0.3380
Mg ×1 at 0.6877 0.0371 0.3903
Mg ×1 at 0.6592 0.5223 0.8458
Mg ×1 at 0.6103 0.5588 0.3762
Mg ×1 at 0.1266 0.6483 0.8544
Mg ×1 at 0.0991 0.6334 0.3791
Mg ×1 at 0.9202 0.2817 0.6040
Mg ×1 at 0.9083 0.4229 0.1142
Mg ×1 at 0.3866 0.3399 0.6155
Mg ×1 at 0.4323 0.3240 0.1030
Mg ×1 at 0.3463 0.8598 0.6149
Mg ×1 at 0.4465 0.8247 0.0973
Mg ×1 at 0.6910 0.0286 0.8272
Mg ×1 at 0.9312 0.9263 0.1080
Nb ×1 at 0.1742 0.1461 0.8731
C ×1 at 0.3966 0.3302 0.8590
Volume 344.4 Å³ per formula unit, formation energy 0.114 eV/atom

Hf2RhCu
Space group Fm-3m (No. 225), 16 atoms in the conventional cell
Cell: a = 6.467 Å
Hf ×8 at 0.7500 0.7500 0.7500
Cu ×4 at 0.5000 0.5000 0.0000
Rh ×4 at 0.5000 0.0000 0.0000
Volume 67.6 Å³ per formula unit, formation energy -0.481 eV/atom

[Exercise]
How many lines above contain "Hf2RhCu"?

[Solution]
1